Crystal structures (computed, from a machine-learned potential, ±0.05 eV/atom)

### Na3Zr2Si2PO12
Space group C2/c (No. 15), 80 atoms in the conventional cell
Cell: a = 15.606 Å, b = 9.034 Å, c = 9.134 Å, β = 123.53 °
Na ×8 at 0.8172 0.8723 0.9183; neighbours 6 O at 2.34–2.95 Å
Na ×4 at 0.5000 0.1055 0.2500; neighbours 8 O at 2.42–2.67 Å
Zr ×8 at 0.6004 0.7539 0.5573; neighbours 6 O at 1.97–2.22 Å
Si ×8 at 0.6405 0.8885 0.2360; neighbours 4 O at 1.62 Å
P ×4 at 0.5000 0.5439 0.7500; neighbours 4 O at 1.53 Å
O ×8 at 0.9441 0.0515 0.0836; neighbours 1 P at 1.53 Å, 1 Zr at 2.12 Å, 1 Na at 2.35 Å
O ×8 at 0.7513 0.8211 0.2959; neighbours 1 Si at 1.62 Å, 1 Zr at 2.05 Å, 2 Na at 2.39–2.95 Å
O ×8 at 0.5540 0.8120 0.0508; neighbours 1 Si at 1.62 Å, 1 Zr at 2.10 Å, 2 Na at 2.50 Å
O ×8 at 0.6436 0.0677 0.2218; neighbours 1 Si at 1.63 Å, 1 Zr at 2.05 Å, 2 Na at 2.34–2.42 Å
O ×8 at 0.6124 0.8593 0.3802; neighbours 1 Si at 1.62 Å, 1 Zr at 1.97 Å, 1 Na at 2.67 Å
O ×8 at 0.5814 0.6427 0.7541; neighbours 1 P at 1.54 Å, 1 Zr at 2.22 Å, 2 Na at 2.50–2.60 Å
Volume 268.3 Å³ per formula unit, formation energy -3.088 eV/atom

### Ba2YF7
Space group Pnma (No. 62), 40 atoms in the conventional cell
Cell: a = 8.830 Å, b = 7.956 Å, c = 11.150 Å
Ba ×4 at 0.1052 0.7500 0.2566; neighbours 7 F at 2.58–2.70 Å
Ba ×4 at 0.1930 0.2500 0.1046; neighbours 8 F at 2.55–3.52 Å
Y ×4 at 0.1837 0.2500 0.4440; neighbours 6 F at 2.13–2.18 Å
F ×4 at 0.0465 0.7500 0.4872; neighbours 1 Y at 2.17 Å, 2 Ba at 2.62–2.65 Å
F ×4 at 0.0936 0.7500 0.8712; neighbours 1 Y at 2.13 Å, 2 Ba at 2.55–3.52 Å
F ×4 at 0.1361 0.2500 0.8741; neighbours 3 Ba at 2.58–2.63 Å
F ×8 at 0.1251 0.0699 0.3065; neighbours 1 Y at 2.16 Å, 2 Ba at 2.61–2.73 Å
F ×8 at 0.2492 0.0741 0.5849; neighbours 1 Y at 2.18 Å, 2 Ba at 2.64–2.70 Å
Volume 195.8 Å³ per formula unit, formation energy -4.229 eV/atom

### CaTi3V5O16
Space group P1 (No. 1), 25 atoms in the conventional cell
Cell: a = 5.940 Å, b = 5.987 Å, c = 8.961 Å, α = 88.45 °, β = 88.43 °, γ = 60.31 °
Ca ×1 at 0.6826 0.6672 0.1382; neighbours 7 O at 2.09–2.74 Å
Ti ×1 at 0.3312 0.8638 0.7838; neighbours 6 O at 1.85–2.23 Å, 1 V at 2.85 Å
Ti ×1 at 0.8595 0.8222 0.7712; neighbours 6 O at 1.88–2.07 Å
Ti ×1 at 0.1791 0.6455 0.3062; neighbours 6 O at 1.87–2.12 Å
V ×1 at 0.6654 0.6473 0.5219; neighbours 6 O at 1.71–2.11 Å, 1 V at 2.87 Å
V ×1 at 0.8413 0.3241 0.7843; neighbours 6 O at 1.95–2.06 Å, 1 Ti at 2.85 Å, 1 V at 2.87 Å
V ×1 at 0.3494 0.3338 0.9971; neighbours 6 O at 1.94–2.05 Å
V ×1 at 0.6853 0.1625 0.2893; neighbours 6 O at 1.85–2.05 Å
V ×1 at 0.1839 0.1549 0.2928; neighbours 6 O at 1.88–2.03 Å
O ×1 at 0.3686 0.8098 0.3787; neighbours 2 V at 1.94–2.01 Å, 1 Ti at 1.96 Å, 1 Ca at 2.67 Å
O ×1 at 0.5315 0.9435 0.6475; neighbours 2 Ti at 1.89–2.06 Å, 1 V at 1.93 Å
O ×1 at 0.6607 0.6718 0.8903; neighbours 2 Ti at 1.97–2.07 Å, 1 V at 2.06 Å, 1 Ca at 2.23 Å
O ×1 at 0.0192 0.9877 0.6709; neighbours 2 Ti at 1.88–1.93 Å, 1 V at 2.04 Å
O ×1 at 0.0181 0.9950 0.1912; neighbours 2 V at 1.92–1.94 Å, 1 Ti at 2.08 Å
O ×1 at 0.8276 0.8213 0.3809; neighbours 1 Ti at 1.92 Å, 2 V at 1.95–2.11 Å, 1 Ca at 2.71 Å
O ×1 at 0.5342 0.5159 0.6429; neighbours 2 V at 1.71–2.05 Å, 1 Ti at 2.23 Å
O ×1 at 0.9553 0.5264 0.6501; neighbours 2 V at 1.91–2.01 Å, 1 Ti at 1.93 Å
O ×1 at 0.1743 0.6604 0.8848; neighbours 2 Ti at 1.93–2.05 Å, 1 V at 1.96 Å
O ×1 at 0.8484 0.3395 0.3804; neighbours 3 V at 1.89–2.06 Å, 1 Ca at 2.74 Å

Copy the lines above from the one with "0.3062; neighbours" on.

Ti ×1 at 0.1791 0.6455 0.3062; neighbours 6 O at 1.87–2.12 Å
V ×1 at 0.6654 0.6473 0.5219; neighbours 6 O at 1.71–2.11 Å, 1 V at 2.87 Å
V ×1 at 0.8413 0.3241 0.7843; neighbours 6 O at 1.95–2.06 Å, 1 Ti at 2.85 Å, 1 V at 2.87 Å
V ×1 at 0.3494 0.3338 0.9971; neighbours 6 O at 1.94–2.05 Å
V ×1 at 0.6853 0.1625 0.2893; neighbours 6 O at 1.85–2.05 Å
V ×1 at 0.1839 0.1549 0.2928; neighbours 6 O at 1.88–2.03 Å
O ×1 at 0.3686 0.8098 0.3787; neighbours 2 V at 1.94–2.01 Å, 1 Ti at 1.96 Å, 1 Ca at 2.67 Å
O ×1 at 0.5315 0.9435 0.6475; neighbours 2 Ti at 1.89–2.06 Å, 1 V at 1.93 Å
O ×1 at 0.6607 0.6718 0.8903; neighbours 2 Ti at 1.97–2.07 Å, 1 V at 2.06 Å, 1 Ca at 2.23 Å
O ×1 at 0.0192 0.9877 0.6709; neighbours 2 Ti at 1.88–1.93 Å, 1 V at 2.04 Å
O ×1 at 0.0181 0.9950 0.1912; neighbours 2 V at 1.92–1.94 Å, 1 Ti at 2.08 Å
O ×1 at 0.8276 0.8213 0.3809; neighbours 1 Ti at 1.92 Å, 2 V at 1.95–2.11 Å, 1 Ca at 2.71 Å
O ×1 at 0.5342 0.5159 0.6429; neighbours 2 V at 1.71–2.05 Å, 1 Ti at 2.23 Å
O ×1 at 0.9553 0.5264 0.6501; neighbours 2 V at 1.91–2.01 Å, 1 Ti at 1.93 Å
O ×1 at 0.1743 0.6604 0.8848; neighbours 2 Ti at 1.93–2.05 Å, 1 V at 1.96 Å
O ×1 at 0.8484 0.3395 0.3804; neighbours 3 V at 1.89–2.06 Å, 1 Ca at 2.74 Å